Brand Factory School to Cool Exchange Offer
Terms & Conditions:
A) School to Cool Campaign:
1) School to Cool Promo/Campaign is valid from 6th July to 15th July 2018
2) Customer will need to get the following articles for Xchange & in lieu of exchanged articles customer will be handed over a Combo Exchange Voucher (CEXV)
3) Exchange articles applicable
· School Uniform
· School Shoes
· School Bags
· College Uniforms
· College Blazers
· College Uniform Shirts & Trousers (White / Light colors)
· College Bagpacks
4) Value for old merchandise will be provided in the form of Combo Exchange Voucher (CEXV).
5) Customer can exchange either 1 or all 4 articles to avail Combo Exchange Voucher (CEXV)
6) Each customer to get 1 Combo Exchange Voucher Set ( all 4 combo offers) irrespective of 1 or 4 articles submitted/ exchanged
7) Combo Exchange Voucher (CEXV) can be redeemed only on the category of merchandise mentioned on it.
8) Combo Exchange Voucher (CEXV) is valid between 6th July to 15th July 2018
9) Combo Exchange Voucher (CEXV) shall be redeemed in full as per the combo & applicable brands. Partial redemption is not allowed under the said period
10) Brands participation in the promo is limited. Combo Exchange Voucher (CEXV) can be redeemed only on select brands
11) Old/Unbranded School merchandise needs to be submitted at the exchange Kiosk. No bulk merchandise to be exchanged is allowed. Offer valid only for Retail customers
12) Customer can avail combo offers as per his buying preferences. All 4 combo redemption is also allowed
13) No old merchandise can be reclaimed once Combo Exchange Voucher (CEXV) is issued
14) Participation in the School to Cool Promo/Campaign is purely voluntary and not binding to the customers
15) Exceptions brands / categories list will be applicable for the combo offer
16) In case of any disputes, the decision of Brand Factory will be final and binding. Litigation, if any, is subject to jurisdiction of courts in Mumbai
17) By participating in the School to Cool Promo/Campaign, customer agrees to remain bound by the terms and conditions of the promo as modified from time to time by Brand Factory in its sole discretion
18) School to Cool Promo/Campaign promo is brought to the customer solely on the basis of the concentrated efforts of Brand Factory and in the event of non-happening of the promo for reasons beyond anybody's control or due to the act of God, Force Majeure conditions: Brand Factory shall not be liable, responsible to any claims for this promo
19) Non Participating stores - Surat, Bhuj & Aurangabad
**Geometry of O=C(O)/C=C\Br, C3H3BrO2, computed (isolated molecules, Å, at the energy minimum)**

9
O=C(O)/C=C\Br C3H3BrO2
H 0.29 -1.67 1.88
H -1.32 -0.19 0.93
O 0.89 0.72 -1.36
C -0.34 -0.24 0.47
C -0.12 0.62 -0.70
O -1.24 1.33 -0.96
C 0.55 -1.07 1.02
H -1.03 1.88 -1.74
Br 2.31 -1.37 0.46

Rotational constants (GHz): 7.153, 1.148, 0.989
The article goes on here.
Q 1: What is the Campaign period for School to Cool Campaign?
A: 6th July to 15th July 2018
Q 2: Will I get cash on my old merchandise?
A: Value for old merchandise will be provided only in the form of Combo Exchange Voucher (CEXV)
Q 3 : The offer is valid on what products?
A: Offers are valid as per 4 Combo’s as mentioned in the Combo Exchange Voucher (CEXV). Customer needs to shop as per the combo offer only to avail the combo
Q 4: Is the offer valid on everything in store? Are there any exceptions ?
~~~
Acidities of CCc1ccc(OP(=O)(O)O)o1 (calculated, isolated molecules, 298.15 K, machine-learned potential, ±0.5 kcal/mol):

ion formed	atom	deprotonation enthalpy (kcal/mol)
CCc1ccc(OP(=O)([O-])O)o1	O	320.1
~~~
A: No – the offer is not valid on all categories in the store & there are exceptions.
Combo Exchange Voucher (CEXV) has clearly mentioned the combo deals price points that customer needs to avail to qualify for the offer
Q 5: Can I use my Combo Exchange Voucher (CEXV) on anything in the store?
A: No, “Combo Exchange Voucher (CEXV)” can be redeemed only on the combo offer merchandise mentioned on it. For eg. To avail the Combo offer of Rs. 1499, customer has to compulsorily shop for Denim upto Rs 2499 + Any T-shirt Rs.999
Q 6: Can I redeem the “Combo Exchange Voucher (CEXV) whenever i want to?
A: No, “Combo Exchange Voucher (CEXV)” is valid between 6th July to 15th July 2018
Q 7: Where do I submit my old/unbranded clothes? OR Where will I get the “Combo Exchange Voucher (CEXV)” in exchange of my old/unbranded clothes?
A: Old/Unbranded clothes needs to be submitted at the Exchange Kiosk. OR You will get the “Combo Exchange Voucher (CEXV)” at the Exchange Kiosk.
Q 8: How many merchandise can I exchange at a time?
A: There are no limits to exchanging merchandise, however bulk exchange is not allowed.(Only Retail exchange allowed)
Q 9: Can I get my damaged/torned/soiled merchandise?
A: The old merchandise should not be dirty, soiled or torn.
Q 10: How many “Combo Exchange Voucher (CEXV)” will I get on the old/unbranded merchandise?
· Single “Combo Exchange Voucher (CEXV) Set (All the 4 offers” will be issued against each customer
· Customer needs to submit minimum 1 old merchandise to get the combo set. Even if the customer gets 4 old merchandise for exchange, he will be given only 1 “Combo Exchange Voucher (CEXV) Set (All the 4 offers)
Q 11: Can I club 2 “Combo Exchange Voucher (CEXV)” to purchase 1 merchandise?
A: No interchange of the Combo offers to be applicable in the system. Customer needs to buy the qualifying brands/ price to avail the combo. Incase the customer doesn’t want to avail the combo, configured discount price in the system will be billed.
Q 12: Can I reclaim my old/unbranded merchandise?
A: No old merchandise can be reclaimed once “Combo Exchange Voucher (CEXV) “offers is issued
Q 13: What is the role of the Head Cashier in this overall campaign?
A : Very Important role :
1. : Head cashier to handover the Combo Exchange Voucher (CEXV) quota to the “Exchange Kiosk” during the store opening hrs (Store can define the number of vouchers to be issued per day)
2. “Exchange Kiosk” to maintain the list of merchandise vis-vis the Combo Exchange Voucher (CEXV) issued – To be supervised by the head cashier
3. End of the day Head cashier to tally with “Exchange Kiosk” merchandise with issuance of Combo Exchange Voucher (CEXV) + overall redemptions
4. Proper daily tracker to be maintained and end of the campaign – Zonal commercial to send a report to the HO operations team
Q 14: Who will fix the commercials with Exchange Vendors, Exchange products & do the audit?
A: Zonal business operations along with City commercials
Q 15: For Exchanged products,, what is the Combo Exchange Voucher (CEXV) ?
A: These are combo vouchers which will be issued as per the Exchange products submitted. The cashiers will need to use this during billing to pass the discount benefits to customers. Combo Exchange Voucher (CEXV) is as per above combo list mentioned for Exchange value and applicable on select products. CEXV will be printed locally.
Q 16: Which are non-participating stores?
A. Non Participating stores - Surat, Bhuj & Aurangabad (New Stores in New Cities)
Q 17: Any specific Shoe brand that is part of School to Cool Campaign exclusively?
A. Only Spunk Brand is part of the promo with Price point of upto Rs. 2999. Same is mentioned on the Combo Exchange Voucher (CEXV)
Q 18: Combo of Rs.999 is very tempting. Which are the brands participating here ?
A. This combo is valid on FLF brands only (Eg: Bare Denim, Buffalo, UMM, Umbro & more)
Q 19: Which are the brands part of Backpacks Combo of Rs. 599 ?
A. Safari, Aristocat, Pronto